~~~
# Enthalpies of homolysis of CN(C)N1CCC(S(C)(=O)=O)C1 (computed, gas phase, 298.15 K, from a machine-learned potential, ±0.02 eV)

bond: radicals formed; enthalpy of homolysis (eV)
N-N: C[N]C + CS(=O)(=O)C1CC[N]C1; 2.425
C-N: [CH3] + C[N]N1CCC(S(C)(=O)=O)C1; 2.787
C-S: CN(C)N1C[CH]CC1 + C[S](=O)=O; 3.101
C-S: CN(C)N1CCC([S](=O)=O)C1 + [CH3]; 3.103
C-H: CN(C)N1[CH]C(S(C)(=O)=O)CC1 + [H]; 3.832
C-H: CN(C)N1[CH]CC(S(C)(=O)=O)C1 + [H]; 3.955
C-H: [CH2]N(C)N1CCC(S(C)(=O)=O)C1 + [H]; 4.038
C-H: CN(C)N1CC[C](S(C)(=O)=O)C1 + [H]; 4.241
C-H: CN(C)N1C[CH]C(S(C)(=O)=O)C1 + [H]; 4.248
C-H: [CH2]S(=O)(=O)C1CCN(N(C)C)C1 + [H]; 4.501

-----

## Calculated geometry (isolated molecules, Å, at the energy minimum)

### C1CC[C@H]2CCC[C@H](CO[C@H]3CCNC3)[C@@H]2CC1, C16H29NO

Rotational constants (GHz): 0.926, 0.193, 0.177

47
C16H29NO
O 2.25 0.56 0.74
H -4.03 -0.77 -0.28
H -1.16 -0.04 -3.98
C -3.52 -0.59 -2.36
H 2.23 2.48 1.49
C 0.89 0.65 0.36
H -3.52 0.31 -4.32
H 4.61 1.33 0.90
C 0.70 -1.84 0.02
H -3.62 1.44 -2.99
H 3.80 1.14 4.56
H 1.65 -1.93 0.54
H -4.58 -0.80 -2.52
H -2.62 -2.06 1.00
H 1.36 -0.38 -1.40
H -0.40 -3.15 1.33
C -1.63 0.80 -3.45
H 1.72 1.83 3.73
C 2.61 1.49 1.75
H -3.00 -1.52 -2.62
N 4.44 0.32 2.75
H -1.95 -2.64 -0.52
H -0.40 -1.48 1.84
H 0.69 -2.59 -0.78
H -1.78 0.22 0.51
C 2.14 1.02 3.14
H 0.13 1.35 -2.37
H 3.26 -0.51 4.29
H 4.49 2.36 2.34
C -3.31 -0.23 -0.89
H -1.35 1.79 -1.55
C -0.77 -0.30 -1.31
H 4.26 -0.53 2.23
C 3.42 0.44 3.80
H -0.83 -1.13 -2.03
H 1.38 0.25 3.03
H 0.71 1.64 -0.09
C -1.81 -1.90 0.28
H -3.56 0.83 -0.78
C -3.12 0.53 -3.32
C 0.60 -0.46 -0.63
H 0.25 0.58 1.25
C -0.88 1.00 -2.14
C -1.92 -0.50 -0.31
C -0.47 -2.13 0.96
C 4.13 1.44 1.87
H -1.49 1.68 -4.08

### C1CC[C@H]2CCC[C@]2(OC[C@@H]2CC[C@@H]3N[C@@H]3C2)CC1, C17H29NO

Rotational constants (GHz): 0.661, 0.208, 0.191

48
C17H29NO
H 3.89 -1.87 -0.06
H -0.54 2.33 -0.22
H -1.12 -1.92 -0.35
C -2.19 -0.38 -1.38
C 3.08 -1.20 0.25
H -1.41 0.81 0.93
O 0.34 0.10 0.07
C 1.31 3.31 -0.73
C 0.42 2.55 0.25
C 2.92 -0.12 -0.82
H 2.17 -1.80 0.29
C 2.39 1.22 -0.34
C 2.04 2.19 -1.47
H 2.04 3.92 -0.19
H 3.17 1.71 0.26
H 0.74 3.97 -1.38
H -5.85 -1.68 -0.87
H 2.36 -0.21 3.50
N -4.92 -1.28 -0.83
C 1.13 1.19 0.55
C 1.47 1.04 2.03
H -4.47 -3.07 0.32
C 3.37 -0.70 1.67
H -1.32 0.06 -1.88
C -0.88 -0.13 0.76
H -2.13 -2.12 -2.64
H -0.69 -0.59 1.73
C -4.01 -2.19 -0.11
H 2.26 -0.50 -1.60
H -3.39 -0.67 1.25
H 0.57 1.19 2.62
H -2.88 0.43 -1.14
H -4.40 -2.96 -2.13
H 4.10 0.12 1.65
H -2.60 -2.22 1.50
H 2.91 2.53 -2.02
H 0.21 3.11 1.16
H 1.36 1.70 -2.17
H 1.38 -1.08 2.34
C -1.74 -1.05 -0.09
C -2.94 -1.53 0.73
H 2.14 1.88 2.28
C -2.87 -1.38 -2.30
H -3.27 -0.89 -3.18
H 3.84 -1.51 2.23
C -3.98 -2.12 -1.59
C 2.12 -0.28 2.44
H 3.88 0.07 -1.29

### C1CC[C@H]2CCC[C@@]2(OC[C@H]2CC[C@H]3N[C@H]3C2)CC1, C17H29NO

Rotational constants (GHz): 0.718, 0.203, 0.179

48
C17H29NO
H 1.90 -1.13 -1.18
H -0.95 -3.20 -3.46
C -1.22 0.56 -0.11
H 0.29 -2.37 2.76
H 0.91 -1.60 -3.27
H 1.16 2.02 0.29
H -2.10 -2.35 -1.19
H -2.82 4.91 0.35
H 1.96 -0.60 0.95
C -0.47 -3.04 -2.50
H -1.42 -1.14 -2.27
C -0.94 2.05 -0.16
C -0.14 -1.55 -0.59
H -1.93 4.49 -1.11
H 2.56 -3.51 1.66
C 2.55 -2.67 0.96
O -0.05 -0.12 -0.52
H -2.06 0.31 -0.77
H 1.67 -3.16 -2.99
H -1.52 -1.91 1.00
C -2.18 2.84 0.24
H 3.60 -2.40 0.79
H 0.01 5.24 2.46
C 1.25 -2.01 -1.17
H -0.44 -4.01 -1.98
C 0.93 -2.46 -2.60
H -2.38 2.69 1.31
H 1.39 4.29 0.90
H 2.41 -1.21 2.53
C -1.98 4.33 -0.03
H 2.73 -3.53 -1.00
H -0.43 -3.22 0.69
C -1.18 -2.00 -1.65
C 0.40 -1.66 1.94
C 1.94 -3.12 -0.38
~~~

Repeat everything above word for word.

# Enthalpies of homolysis of CN(C)N1CCC(S(C)(=O)=O)C1 (computed, gas phase, 298.15 K, from a machine-learned potential, ±0.02 eV)

bond: radicals formed; enthalpy of homolysis (eV)
N-N: C[N]C + CS(=O)(=O)C1CC[N]C1; 2.425
C-N: [CH3] + C[N]N1CCC(S(C)(=O)=O)C1; 2.787
C-S: CN(C)N1C[CH]CC1 + C[S](=O)=O; 3.101
C-S: CN(C)N1CCC([S](=O)=O)C1 + [CH3]; 3.103
C-H: CN(C)N1[CH]C(S(C)(=O)=O)CC1 + [H]; 3.832
C-H: CN(C)N1[CH]CC(S(C)(=O)=O)C1 + [H]; 3.955
C-H: [CH2]N(C)N1CCC(S(C)(=O)=O)C1 + [H]; 4.038
C-H: CN(C)N1CC[C](S(C)(=O)=O)C1 + [H]; 4.241
C-H: CN(C)N1C[CH]C(S(C)(=O)=O)C1 + [H]; 4.248
C-H: [CH2]S(=O)(=O)C1CCN(N(C)C)C1 + [H]; 4.501

-----

## Calculated geometry (isolated molecules, Å, at the energy minimum)

### C1CC[C@H]2CCC[C@H](CO[C@H]3CCNC3)[C@@H]2CC1, C16H29NO

Rotational constants (GHz): 0.926, 0.193, 0.177

47
C16H29NO
O 2.25 0.56 0.74
H -4.03 -0.77 -0.28
H -1.16 -0.04 -3.98
C -3.52 -0.59 -2.36
H 2.23 2.48 1.49
C 0.89 0.65 0.36
H -3.52 0.31 -4.32
H 4.61 1.33 0.90
C 0.70 -1.84 0.02
H -3.62 1.44 -2.99
H 3.80 1.14 4.56
H 1.65 -1.93 0.54
H -4.58 -0.80 -2.52
H -2.62 -2.06 1.00
H 1.36 -0.38 -1.40
H -0.40 -3.15 1.33
C -1.63 0.80 -3.45
H 1.72 1.83 3.73
C 2.61 1.49 1.75
H -3.00 -1.52 -2.62
N 4.44 0.32 2.75
H -1.95 -2.64 -0.52
H -0.40 -1.48 1.84
H 0.69 -2.59 -0.78
H -1.78 0.22 0.51
C 2.14 1.02 3.14
H 0.13 1.35 -2.37
H 3.26 -0.51 4.29
H 4.49 2.36 2.34
C -3.31 -0.23 -0.89
H -1.35 1.79 -1.55
C -0.77 -0.30 -1.31
H 4.26 -0.53 2.23
C 3.42 0.44 3.80
H -0.83 -1.13 -2.03
H 1.38 0.25 3.03
H 0.71 1.64 -0.09
C -1.81 -1.90 0.28
H -3.56 0.83 -0.78
C -3.12 0.53 -3.32
C 0.60 -0.46 -0.63
H 0.25 0.58 1.25
C -0.88 1.00 -2.14
C -1.92 -0.50 -0.31
C -0.47 -2.13 0.96
C 4.13 1.44 1.87
H -1.49 1.68 -4.08

### C1CC[C@H]2CCC[C@]2(OC[C@@H]2CC[C@@H]3N[C@@H]3C2)CC1, C17H29NO

Rotational constants (GHz): 0.661, 0.208, 0.191

48
C17H29NO
H 3.89 -1.87 -0.06
H -0.54 2.33 -0.22
H -1.12 -1.92 -0.35
C -2.19 -0.38 -1.38
C 3.08 -1.20 0.25
H -1.41 0.81 0.93
O 0.34 0.10 0.07
C 1.31 3.31 -0.73
C 0.42 2.55 0.25
C 2.92 -0.12 -0.82
H 2.17 -1.80 0.29
C 2.39 1.22 -0.34
C 2.04 2.19 -1.47
H 2.04 3.92 -0.19
H 3.17 1.71 0.26
H 0.74 3.97 -1.38
H -5.85 -1.68 -0.87
H 2.36 -0.21 3.50
N -4.92 -1.28 -0.83
C 1.13 1.19 0.55
C 1.47 1.04 2.03
H -4.47 -3.07 0.32
C 3.37 -0.70 1.67
H -1.32 0.06 -1.88
C -0.88 -0.13 0.76
H -2.13 -2.12 -2.64
H -0.69 -0.59 1.73
C -4.01 -2.19 -0.11
H 2.26 -0.50 -1.60
H -3.39 -0.67 1.25
H 0.57 1.19 2.62
H -2.88 0.43 -1.14
H -4.40 -2.96 -2.13
H 4.10 0.12 1.65
H -2.60 -2.22 1.50
H 2.91 2.53 -2.02
H 0.21 3.11 1.16
H 1.36 1.70 -2.17
H 1.38 -1.08 2.34
C -1.74 -1.05 -0.09
C -2.94 -1.53 0.73
H 2.14 1.88 2.28
C -2.87 -1.38 -2.30
H -3.27 -0.89 -3.18
H 3.84 -1.51 2.23
C -3.98 -2.12 -1.59
C 2.12 -0.28 2.44
H 3.88 0.07 -1.29

### C1CC[C@H]2CCC[C@@]2(OC[C@H]2CC[C@H]3N[C@H]3C2)CC1, C17H29NO

Rotational constants (GHz): 0.718, 0.203, 0.179

48
C17H29NO
H 1.90 -1.13 -1.18
H -0.95 -3.20 -3.46
C -1.22 0.56 -0.11
H 0.29 -2.37 2.76
H 0.91 -1.60 -3.27
H 1.16 2.02 0.29
H -2.10 -2.35 -1.19
H -2.82 4.91 0.35
H 1.96 -0.60 0.95
C -0.47 -3.04 -2.50
H -1.42 -1.14 -2.27
C -0.94 2.05 -0.16
C -0.14 -1.55 -0.59
H -1.93 4.49 -1.11
H 2.56 -3.51 1.66
C 2.55 -2.67 0.96
O -0.05 -0.12 -0.52
H -2.06 0.31 -0.77
H 1.67 -3.16 -2.99
H -1.52 -1.91 1.00
C -2.18 2.84 0.24
H 3.60 -2.40 0.79
H 0.01 5.24 2.46
C 1.25 -2.01 -1.17
H -0.44 -4.01 -1.98
C 0.93 -2.46 -2.60
H -2.38 2.69 1.31
H 1.39 4.29 0.90
H 2.41 -1.21 2.53
C -1.98 4.33 -0.03
H 2.73 -3.53 -1.00
H -0.43 -3.22 0.69
C -1.18 -2.00 -1.65
C 0.40 -1.66 1.94
C 1.94 -3.12 -0.38

In his discussions about the 360° movement of numbers on the Square of Nine, W.D. Gann utilized the terms “square” and “cycle.” We will analyze Square of Nine from William Gann’s perspective.
Here is what it’s about:

- The basic form is a square.
- The principle of making this square is very ingenious.
- The numbers are arranged in increasing order, in a specific pattern, starting with the number one set in the center.
- We can arrange as many numbers as we wish.
- The numbers can be arranged starting from the middle, to the right and up, in a counterclockwise manner, or to the left and up, in a clockwise manner.
When setting the Square of Nine we have to consider the trend’s direction.
If the trend is ascending, we will arrange the numbers clockwise, if it is descending, we will arrange the numbers counterclockwise.
However, this is a norm or standard practice. Nothing is enforceable and the end results do not variate based on this decision.
Construct A Basic Gann Square of 9
- Start with a square grid.
- Place the number 1 in the center (apex) of the grid.
First Cycle:

- Place the number 2 immediately to the left of 1. This starts the First Cycle.
- Continue placing numbers in a clockwise spiral pattern around the center, moving outward.
- The first complete cycle around the center adds 8 more numbers to the grid.
- The first cycle completes with the number 9.

The Next Cycles:
- The 2nd cycle starts at 10 and goes up to 25.
- The 3rd cycle starts at 26 and goes up to 49.
- The 4th cycle starts at 50 and goes up to 81.
And, So on…
The Word “Square”
In this context, the term “squaring” doesn’t involve calculating the mathematical square of a number.
Rather, it refers to the spiral-like mathematical arrangement of numbers within a Square Grid.
“Size” of Gann Square of 9
Now comes the concept of Size –
In the above, The Gann Square of 9 is said to have a size of 5. It is because it has 5 levels of spirals.
The fact that It is a 9×9 grid does not mean anything with Gann Square of 9. It is a 9×9 grid having 81 numbers because a Gann Square of 9 with size 5 will have a grid of 5th odd numbers. 5th odd number is 9.
A Gann Square of 9 with size 10 will have a grid of 10th odd numbers. The 10th odd number is 19. So, it is a grid of 19×19 with 361 total numbers in it.

Similarly, The above Gann Square of 9 has a size of 4.

This one has a size of 3.

This one has a size of 2.
“Increment” in Gann Square of 9

Now comes the concept of Increment –
In the above, The Gann Square of 9 is said to have an increment of 1. It is because it is increasing by 1 in terms of value in each step.

Similarly, the above Gann Square of 9 has an increment of 10.

Similarly, the above Gann Square of 9 has an increment of .2.
Starting Point in Gann Square of 9

In the above, The Gann Square of 9 is said to have an increment of 1 and it started from the number 50.
- It can start from any number.
- It can have any increment.
With the reference of Pyramid’s Apex Point, The Starting Point is called said Apex Value
Now Notice –

For instance, in the above Figure, the progression from 26 to 49 or 50 to 81 or 52 to 121, or 122 to 169 constitutes a single 360° movement, which Gann referred to as a square or cycle.
However, due to the potential confusion arising from the multiple meanings of these terms, this book opts to use the term “rotation” to denote a complete 360° movement on the Square of Nine.

Each rotation is represented by alternating backgrounds of white and gray. W.D. Gann characterized a rotation by the highest number within that rotation, which consistently concludes the sequence. For instance, the rotation spanning from 82 to 121 is designated as the rotation concluding with the number 121, or the rotation of 121.
W.D. Gann constructed his Square of Nine on graph paper, with each number allocated to a specific graph square. In this context, a graph square housing a single number is referred to as a “cell.”
In the Square of Nine depicted above,
- It started from 1 and got increased by 1 in the next steps.
- So, the number 147 occupies cell 147.
In the previous examples of the Square of Nine presented, the numbers located on the square’s surface follow a clockwise rotational pattern. A closer examination of W.D. Gann’s private work uncovers a handful of instances where he constructed Square of Nine charts with a counterclockwise rotation.
On this page, you’ll find four straightforward Square of Nine depictions.

This figure of Gann Square of 9 illustrates – Numbers moving in a clockwise rotation and Angles moving in a clockwise rotation.

This figure of Gann Square of 9 illustrates – Numbers moving in an anticlockwise rotation and Angles moving in a clockwise rotation.

This figure of Gann Square of 9 illustrates – Numbers moving in a clockwise rotation and Angles moving in an anticlockwise rotation.

This figure of Gann Square of 9 illustrates – Numbers moving in an anticlockwise rotation and Angles moving in an anticlockwise rotation.
While W.D. Gann mostly designed Square of Nine charts to move in a clockwise manner, a thorough investigation into both clockwise and counterclockwise movements was carried out. Surprisingly, the findings showed that the outcomes are quite similar regardless of the direction.
To ensure simplicity and coherence, this book mostly sticks to the clockwise rotation, which is what W.D. Gann himself often preferred.